What direction is Lakeside heading?
We'll continue our Genesis series next week. This morning I want to talk about Lakeside. This past week, I saw this verse in Amos 3:3 (NIV) where God asks, "Do two walk together unless they have agreed to do so?" If this is important for two people, how much more important must it be for a whole church?
On a given Sunday, Lakeside averages between 300 - 350 people strong. That is just our attendance. We easily minister to two or three times that many people over the course of a year. But suppose we were heading in 350 different directions?
In Luke 11:17 (NIV) Jesus warns that, "...a house divided against itself will fall." We are at a critical juncture as a church. You may be surprised to learn that only 5 percent of churches are able to grow beyond the size of Lakeside. It's so important that we agree on the direction Lakeside is headed.
But who sets the direction? You may be surprised to hear that Lakeside isn't a democracy. In a democracy, everyone has an equal say on the direction of the church. The church isn't a democracy. It's a theocracy. Jesus Christ himself sets the direction. He is the head of his body, the Church. The job of our elders then, is to pray, listen to God's word, and discern his will for our Church. So long as we keep our eyes on Jesus and keep following him, Lakeside will keep growing!
God's will is for us to lift up the name of Jesus.
God's will for Lakeside is simple, but not easy. In John 12:32 (NIV) Jesus promises, "But I, when I am lifted up from the earth, will draw all men to myself." It doesn't get any more simple than that! Our job is to simply lift up the name of Jesus, and he will draw all men to himself. I saw a report lately describing how denominational churches are dying at a record pace. Seventy churches a week close their doors. That's 3500 churches a year! There aren't any mosques in the United States closing their doors! Mosques are popping up everywhere. What is going on? It's simple! Churches have stopped lifting up Jesus.
Instead, you have churches preaching recycling, world hunger, poverty, racial reconciliation, financial peace, right to life, habitat for humanity, and Darfur. We all agree that these are good causes! But the cause above all causes is lifting the name of Jesus. Apart from Jesus, none of these other things matter. Jesus is the cure! He is the resurrection and the life. He is our salvation, our hope of redemption. Lifting up Jesus can never take a back seat to any other purpose. Do we agree that lifting up Jesus is something that must never change about Lakeside?
God's will is for us walk by faith, not by sight.
Lifting up the name of Jesus-- simple. Now here comes the hard part. As we lift up the name of Jesus, God starts drawing people to himself. This is both exciting and daunting. As Jesus draws all men unto himself, there are a lot of things we have to figure out. No church is ever exempt from having to resolve a whole host of practical matters. We see this in Jesus' ministry. Jesus would preach, and 5000 people would show up, and Jesus would look at his disciples and say, "Feed them." The disciples would freak out. "How can we feed so many people? Send them away!"
My first sermons were to a church of 10 people, on a good Sunday. It was a breeze to pastor 10 people. But then I began preaching in a church of 30 - 40 people. And that church grew to 50, then 60, then 80, and then 120. And then I began preaching at Lakeside with 140 people, and we grew to 200, then 220, then 300, and now 350. Lifting up the name of Jesus is easy, but feeding the crowd takes tremendous faith. To keep growing, we have to trust God far beyond anything comfortable, or even reasonable.
With the increase God provides, come practical challenges that must be met with faith. How do we care for people? How do we follow up on guests? What should we build? How much building is enough? How do we raise funds? How do we budget wisely? How much debt is appropriate?
One of the Bible passages we talked about in a recent elder's meeting was about Jesus' birth. We talked about how Jesus was born into poverty, and how it wasn't until two years after Jesus was born that the magi showed up with gold. For two years Mary and Joseph struggled in faith, wondering how God would provide for their needs. Two years! And God provided for them in a way that they could have never imagined!
Dying churches don't have to worry about building projects, stewardship campaigns, walking by faith, or trusting God. If you are interested in that kind of church, there are hundreds of dying churches in Sangamon County. Do we agree that so long as we keep lifting up the name of Jesus, we'll always have to walk by faith? Do we agree that so long as Jesus keeps drawing people unto himself, we'll always have to walk by faith and trust God to provide?
God's will is for Lakeside to be a large church.
If you look into our community, you will notice several churches much larger than Lakeside. I mentioned earlier that size wise, Lakeside is moving into the top 5 percent of the largest congregations in United States. Think about that for a moment.
Over the past few weeks, we've been enjoying March madness. Well, at least until Duke lost! But other than that, it's been a great tournament! But one thing you'll notice in these tournaments is that size matters. A player's height matters, his strength and speed matters, and his vertical leap matters. Be assured of this-- Satan doesn't want our church to have size! He wants to divide us and splinter us so that he can conquer us. With size comes greater opportunity, but with size comes greater danger.
As we grow, one of the greatest dangers will be division. This is why in John 17:21 Jesus prays that all of us would be one. Satan wants to distracts us, and divide us, and send us off on politically correct detours. The very last thing Satan wants is us dunking the name of Jesus in his face and shattering the gates of hell to the applause of God's angels.
Lakeside is becoming a large church. It's because we are lifting up the name of Jesus. It's because our leaders are willing to walk by faith. It's because God is fulfilling his promise to draw all men to himself. In Matthew 16:18 Jesus promises that he will build his church. Growth is good. Our growth is from God. Growth is inevitable, and with growth comes change.
In the next few years, you are going to see exciting things unfolding at Lakeside. We will be building buildings, encouraging faithful stewardship, and hiring more staff and personnel. We will be adapting the way we organize ministry teams, do pastoral care, do outreach, communicate, and administrate church matters. The temptation will be to let Satan divide us. The temptation will be to armchair quarterback the elders, even after they have labored so hard in prayer to discern God's will for our church. As we become a large church, do we agree that we must remain united and not let Satan divide our church?
At the end of this service, we want to put two pieces of literature into your hands. The first is our annual report. We're not going to read it to you. You can read it at home. This report captures the momentum that God is giving our church as we grow. You can read the testimonies. You can celebrate the good. I hope when you read it, you will offer a prayer of thanks for this church and all you have done to lift up the name of Jesus through your sacrifice, your service, and your generosity.
The second thing you will receive is a copy of our master site plan. The goal this morning is to get this plan into your hands. Next Sunday night, at 6:00 pm, we'll gather as a church to pray over this plan and allow the elders and Building Advisory Team to answer your questions. You will hear more on this later.
One thing I hope you will notice is how this plan reflects our utter confidence that Christ will build his church. We have confidence that Jesus will keep drawing all men unto himself. You should know that our elders have in mind to become a very large church. But you should know that they also have the mind of Christ. Jesus wants Lakeside to flourish, to grow, and to multiply!
As we build, our goal is to build big! We serve a big God. We have every confidence that God is going to show up in a big way when we step out in faith. We don't need to be afraid of anything in these plans. I have consulted with countless pastors. Our elders have consulted with other churches. Our building plans are very modest compared to what other churches our size are doing. But we believe these plans represent God's will for us at this present time. Do we all agree to commit these plans to God in prayer before we gather next Sunday night? Please be in prayer for our elders, and for our Building Advisory Team, and for the work they are doing. They are good men, they are godly men, and they have my total confidence.
God's will is for Lakeside to be an intentional church.
The page is interrupted here by numbers from a calculation:
<<<
# Relaxed crystal structures (calculated, ±3 kJ/mol per atom)

### Zn2Ni11O13
Space group Immm (No. 71), 52 atoms in the conventional cell
Cell: a = 2.956 Å, b = 4.175 Å, c = 38.406 Å
Zn ×4 at 0.5000 0.5000 0.8463; neighbours 6 O at 2.09–2.12 Å
Ni ×4 at 0.5000 0.5000 0.6924; neighbours 6 O at 2.08–2.10 Å
Ni ×4 at 0.5000 0.5000 0.7690; neighbours 6 O at 2.07–2.09 Å
Ni ×4 at 0.5000 0.5000 0.9235; neighbours 6 O at 2.07 Å
Ni ×2 at 0.5000 0.5000 0.0000; neighbours 6 O at 2.08 Å
Ni ×4 at 0.0000 0.0000 0.8851; neighbours 6 O at 2.09 Å
Ni ×4 at 0.0000 0.0000 0.0383; neighbours 6 O at 2.08 Å
O ×4 at 0.0000 0.5000 0.9618; neighbours 6 Ni at 2.08 Å
O ×4 at 0.0000 0.5000 0.7306; neighbours 6 Ni at 2.08 Å
O ×4 at 0.0000 0.5000 0.1143; neighbours 4 Ni at 2.07–2.09 Å, 2 Zn at 2.12 Å
O ×4 at 0.0000 0.5000 0.8069; neighbours 4 Ni at 2.07 Å, 2 Zn at 2.12 Å
O ×2 at 0.5000 0.0000 0.0000; neighbours 6 Ni at 2.08 Å
O ×4 at 0.5000 0.0000 0.1536; neighbours 2 Zn at 2.09 Å, 4 Ni at 2.10 Å
O ×4 at 0.5000 0.0000 0.0766; neighbours 6 Ni at 2.09 Å
Volume 237.0 Å³ per formula unit, formation energy -3284 kJ/mol

### ZnNi2O5
Space group P2/c (No. 13), 16 atoms in the conventional cell
Cell: a = 3.505 Å, b = 5.111 Å, c = 10.949 Å, β = 107.67 °
Zn ×2 at 0.0000 0.4089 0.2500; neighbours 4 O at 2.05 Å
Ni ×4 at 0.3485 0.0118 0.1012; neighbours 5 O at 1.82–1.94 Å
O ×2 at 0.5000 0.8006 0.7500; neighbours 2 Ni at 1.82 Å, 2 Zn at 2.05 Å
O ×4 at 0.8119 0.1162 0.0676; neighbours 3 Ni at 1.85–1.88 Å
O ×4 at 0.6645 0.6841 0.3105; neighbours 1 O at 1.47 Å, 1 Ni at 1.94 Å, 1 Zn at 2.07 Å
Volume 93.4 Å³ per formula unit, formation energy -637 kJ/mol

### ZnNi2O4
Space group P1 (No. 1), 42 atoms in the conventional cell
Cell: a = 5.769 Å, b = 5.770 Å, c = 14.277 Å, α = 89.58 °, β = 89.69 °, γ = 60.12 °
Zn ×1 at 0.6618 0.6623 0.9508; neighbours 4 O at 1.94–1.98 Å
Zn ×1 at 0.3415 0.3325 0.6173; neighbours 4 O at 1.94–1.96 Å
Zn ×1 at 0.0006 0.9976 0.6665; neighbours 6 O at 2.04–2.08 Å
Zn ×1 at 0.9965 0.0047 0.2835; neighbours 4 O at 1.95–1.97 Å
Zn ×1 at 0.3283 0.3358 0.0013; neighbours 6 O at 2.03–2.09 Å
Zn ×1 at 0.3473 0.3276 0.3820; neighbours 4 O at 1.95 Å
Ni ×1 at 0.1577 0.6661 0.8334; neighbours 6 O at 1.87–2.09 Å
Ni ×1 at 0.1584 0.1670 0.8340; neighbours 6 O at 1.88–2.09 Å
Ni ×1 at 0.8444 0.3278 0.4988; neighbours 6 O at 1.87–1.89 Å
Ni ×1 at 0.6566 0.1666 0.8330; neighbours 6 O at 1.88–1.89 Å
Ni ×1 at 0.8434 0.8281 0.4984; neighbours 6 O at 1.87–2.10 Å
Ni ×1 at 0.6715 0.6657 0.3336; neighbours 6 O at 2.00–2.03 Å
Ni ×1 at 0.6571 0.6664 0.7138; neighbours 4 O at 1.93 Å
Ni ×1 at 0.4994 0.0040 0.1683; neighbours 6 O at 1.87–2.06 Å
Ni ×1 at 0.3429 0.8292 0.4994; neighbours 6 O at 1.87–2.10 Å
Ni ×1 at 0.4990 0.5061 0.1675; neighbours 6 O at 1.88–1.89 Å
Ni ×1 at 0.9981 0.5062 0.1677; neighbours 6 O at 1.87–2.07 Å
Ni ×1 at 0.9981 0.0091 0.0471; neighbours 4 O at 1.93 Å
O ×1 at 0.4761 0.0311 0.9051; neighbours 2 Ni at 1.88 Å, 2 Zn at 1.95–2.06 Å
O ×1 at 0.3511 0.3205 0.7548; neighbours 3 Ni at 1.89–2.07 Å, 1 Zn at 1.96 Å
O ×1 at 0.4770 0.4831 0.9027; neighbours 2 Ni at 1.88 Å, 2 Zn at 1.95–2.03 Å
O ×1 at 0.0257 0.4819 0.9039; neighbours 2 Ni at 1.87 Å, 2 Zn at 1.94–2.06 Å
O ×1 at 0.1580 0.6958 0.5687; neighbours 2 Ni at 1.87 Å, 2 Zn at 1.94–2.06 Å
O ×1 at 0.2985 0.8486 0.7652; neighbours 3 Ni at 1.88–1.94 Å, 1 Zn at 2.05 Å
O ×1 at 0.9975 0.0224 0.4209; neighbours 3 Ni at 1.89–2.06 Å, 1 Zn at 1.97 Å
O ×1 at 0.8350 0.8486 0.7631; neighbours 3 Ni at 1.89–1.94 Å, 1 Zn at 2.08 Å
>>>
The page goes on here.
As we become a large church, we want to be healthy. There are a lot of very large, unhealthy churches. If our church had one mission statement, it would simply be to lift up the name of Jesus. Nothing is more important. But beyond this, Lakeside has four purposes.
Our first purpose is to believe just like Jesus.
Our passionate pursuit is the full embrace of Christ's beliefs concerning his own divinity, his humanity, and his unique relationship to the Father and the Holy Spirit. We want to embrace Christ's views of scripture, the Church, creation, the resurrection, Satan and his demons, our sinful nature, righteousness, faith, repentance, confession, baptism, obedience, the coming judgment, the afterlife, and even Christ's return. It is our deep embrace of Christ's life-giving words, infallibly recorded in scripture, that ultimately matters for life and salvation. It is enough that the Bible says for us to be Christian only, and for us to have no creed but Jesus Christ himself. The purpose of Lakeside is the exaltation of Jesus Christ in every area of our lives. We are also committed to the education of people everywhere about his words and works, which are sufficient for the salvation of all who believe. Do we agree to believe just like Jesus believed?
Our second purpose is to become totally like Jesus.
Our passionate pursuit is to be imitators of God. We want to be holy. This is the only kind of excellence that matters to God. Not whether we sing a wrong note, miss a typo, stutter when we preach, or spill coffee on the carpet. God wants us to be excellent inwardly and outwardly. He wants us to be holy. But we don't attain holiness by our own effort. We attain it by seeking the empowerment of God's Holy Spirit. We attain holiness by submitting our will to the lordship of Jesus Christ, by letting God's Holy Spirit crush our spirit of rebellion and awaken our faith through prayer, Bible study, fasting, worship, and surrender. This is what Lakeside is about! Do we agree to become totally like Jesus?
Our third purpose is to belong to Jesus' family.
Christ wants us to draw encouragement from being together. The only way we truly grow as Christians is in proximity to one another. We grow through worship, through weekend groups, through community groups, as well as by being together as families around the dinner table, by praying together as husband and wife, and by serving together. Part of belonging to Jesus' family is being equipped for ministry. I hope your greatest desire is not to be served, but to serve, and to give of your time, talents, and resources. I hope you have an owner mentality at Lakeside when it comes to serving. Owners own things, and they don't abdicate their responsibilities. Do we agree to belong to Jesus' family?
Our fourth purpose is to be sent on a mission.
I hope you didn't misunderstand me earlier. We should be all over the world expressing God's love to people. Lakeside is a church that doesn't pass people by. We do our very best to love people. Our ministries are not inwardly focused. We love Springfield. We love Illinois. We love people to the ends of the earth. But here is something else we do. We evangelize. We lift up the name of Jesus as we express Christ's love, so the world will know Jesus. Do we agree to be sent on this mission?
In Amos 3:3 (NIV) God asks, "Do two walk together unless they have agreed to do so?" We agree to lift up the name of Jesus. We agree to walk by faith. We agree to become a large church. We agree to be intentional, believing as Jesus believed, becoming like Jesus, belonging to Jesus, and being sent on Jesus' mission.